=====
**Calculated reaction enthalpies from bond strengths (gas phase, 298.15 K, bond dissociation enthalpies in kcal/mol, ±0.5 kcal/mol)**

CP(C)C(N)(O)CC(=O)O + CCl → CP(C)C(C)(N)O + O=C(O)CCl; broken C-C in CP(C)C(N)(O)CC(=O)O 79.3, C-Cl in CCl 83.6; formed C-C in CP(C)C(C)(N)O 82.5, C-Cl in O=C(O)CCl 75.9; ΔH 162.9 - 158.4 = 4.5 kcal/mol

O=C(O)N1CCN(C(=O)O)CC1 + OO → O=C(O)N1CCN(O)CC1 + O=C(O)O; broken N-C in O=C(O)N1CCN(C(=O)O)CC1 97.0, O-O in OO 50.1; formed N-O in O=C(O)N1CCN(O)CC1 63.4, C-O in O=C(O)O 111.2; ΔH 147.1 - 174.6 = -27.5 kcal/mol

C#CCC(O)CCC=C + OO → C#CCC(O)C(O)CC=C + O; broken C-H in C#CCC(O)CCC=C 100.9, O-O in OO 50.1; formed C-O in C#CCC(O)C(O)CC=C 98.6, H-O in O 118.6; ΔH 151.0 - 217.2 = -66.2 kcal/mol

ON=CBr + N → NN=CBr + O; broken N-O in ON=CBr 61.5, N-H in N 107.2; formed N-N in NN=CBr 66.6, O-H in O 118.6; ΔH 168.7 - 185.2 = -16.5 kcal/mol
=====

Copy the lines above exactly.

**Calculated reaction enthalpies from bond strengths (gas phase, 298.15 K, bond dissociation enthalpies in kcal/mol, ±0.5 kcal/mol)**

CP(C)C(N)(O)CC(=O)O + CCl → CP(C)C(C)(N)O + O=C(O)CCl; broken C-C in CP(C)C(N)(O)CC(=O)O 79.3, C-Cl in CCl 83.6; formed C-C in CP(C)C(C)(N)O 82.5, C-Cl in O=C(O)CCl 75.9; ΔH 162.9 - 158.4 = 4.5 kcal/mol

O=C(O)N1CCN(C(=O)O)CC1 + OO → O=C(O)N1CCN(O)CC1 + O=C(O)O; broken N-C in O=C(O)N1CCN(C(=O)O)CC1 97.0, O-O in OO 50.1; formed N-O in O=C(O)N1CCN(O)CC1 63.4, C-O in O=C(O)O 111.2; ΔH 147.1 - 174.6 = -27.5 kcal/mol

C#CCC(O)CCC=C + OO → C#CCC(O)C(O)CC=C + O; broken C-H in C#CCC(O)CCC=C 100.9, O-O in OO 50.1; formed C-O in C#CCC(O)C(O)CC=C 98.6, H-O in O 118.6; ΔH 151.0 - 217.2 = -66.2 kcal/mol

ON=CBr + N → NN=CBr + O; broken N-O in ON=CBr 61.5, N-H in N 107.2; formed N-N in NN=CBr 66.6, O-H in O 118.6; ΔH 168.7 - 185.2 = -16.5 kcal/mol

Do you love building things with your hands? Can you spend hours putting together Legos? Then this article is for you! Just like you, Lasse Lauesen was a child who loved all things LEGO (and anything building related). His childhood passion turned into a career with the LEGO company! What is your passion and where could it take you? We would love to hear your comments and who knows, you might inspire others too!

Since as far back as I can remember, I’ve always been addicted to creating stuff. My father was a mechanic and my mother a florist, so I grew up with a large amount of creativity and craftsmanship. During most of my childhood we were renovating our house, and I was always there to give a helping hand, which is probably where I got my passion for building. I was introduced to Lego Duplo at an early age and quickly started creating high towers and houses.
I moved on to the Lego City sets, where you could make much more detailed models. I would follow the instructions for a model once just after I got them, but they would quickly be destroyed and turned into something else in combination with my other Lego toys. Even though I really enjoyed my Lego City sets, there was a need for something more, and that need was satisfied with the Lego Technic sets — the axles, the gears, the pneumatics, and last but not least, the motors. I was now able to make my Lego creations move, which opened a whole new world to me. With these sets I was able to replicate many of the farming machines that I was surrounded with.
Now, my childhood wasn’t all about Lego, growing up, I also enjoyed spending time outside. You could say that Lego was my evening and rainy day activity, so thankfully Denmark is a very rainy country. But when I was outside, I was playing in the woods and fields that surrounded our house. I enjoyed building cabins in the treetops with Tarzan tracks between them. My mom has this story she likes to tell people, which describes me pretty well. I once came running into the kitchen and asked her how far up in the trees I was allowed to climb. She gave me a response that she has regretted so many times, she told me that I was allowed to climb upwards as long as I was sure that I could climb back down. The next thing she saw was me hanging on to the very thin branches at the top of a tree where normally only birds would be found.
I Discover Lego Technic
In 1997 something very special happened with Lego that blew my mind: they launched one of their first programmable Lego Technic sets. Most of you might think that I’m talking about the Mindstorms series, but no. I’m talking about a set called the Code-Pilot. This set contained a programmable brick that could be programmed using an integrated barcode scanner. Along with the set came a big cardboard card with the barcodes that represented instructions that would be executed in the order they where scanned. This was truly amazing to me; I was now able to combine my Lego Technic bricks and motors with a programmable brick and sensors to make my Lego creations come to LIFE!
This set introduced a new concept to me, something called programming. All the play that I had with this set is really what shaped my passion for automation and robots. It created a hunger in me for technology, that just grew bigger and bigger. For some reason, I didn’t discover the Mindstorms series at that point, so instead I moved into the computers and left Lego behind.
Welding, Coding, and Mindstorms
I started welding and went crazy in our garage. I created stuff like horse wagons, trebuchets, and go-carts. I had also spent some of the rainy Denmark days teaching myself how to program websites with HTML, PHP, and MySQL. Back then websites were one of the easiest ways for people to learn about programming by themselves. Although I was able to weld, do electric circuits, and program websites, there was still something missing. In my eyes I had been creating cooler stuff with my Lego set in the garage.
There was more I needed to learn, so I signed up for a technical high school in Denmark. During that first year I was introduced to the Mindstorms RCX for the first time. This incredible toy brought back my love for Lego. I found a friend at the school that had the same passion for programmable Lego, and together we spent some of our weekends creating Lego robots and machines. With the RCX I was introduced to embedded programming using the C language, and I moved on to programming microcontrollers and creating my own PCBs during my studies.
I Study Industrial Automation and Computer Engineering
After high school I was sure that I wanted some work experience before I started studying engineering, so I enrolled in a four year Automation Technician program, working in industrial automation with machines and robots. The program gave me a lot of experience of designing control systems for industrial machines and robots. I traveled Europe setting up and configuring production lines, and I received two awards for my efforts during this study. This was very exciting, but I always felt that I was lacking the full understanding of what exactly was going on through the whole system.
Therefore I started studying Computer Engineering at the University of Aalborg in northern Denmark. This gave me deeper insights into computer systems, and I now had knowledge in all layers of automated systems. I’ve always found the best way for me to understand the theories and methods is to play with them and experiment, as I’ve never been good at reading thick theory books. Using Lego Mindstorms, that was exactly what I did. It helped me to play with a lot of the theories that I was being taught at the university.
Lego Notices Us
I was lucky enough that my Lego friend from back in high school also studied at Aalborg university, so we reunited and started creating amazing stuff with the Lego Mindstorms. We kept making robots and machines with Lego, and our creations started to catch the attention of some Lego employees.
In 2010, Lego reached out to us and asked if we wanted to create a model that we could show for Lego World in Copenhagen. We created a booth that included 8 Mindstorms robots out of our own Lego collection, and went without knowing what we had signed up for. Our booth was a model of a cargo terminal, where we had an automated conveyor belt and two autonomous cargo trucks. The booth also contained two Mindstorms forklifts, each of which was controllable by a joystick made out of Lego Mindstorms. This was a huge success at Lego world, and Lego quickly asked us for a list of parts we would need to make a copy of it.
Then they invited us to show off the cargo terminal at the Lego World event in Holland. This event opened our eyes to a whole new world, a world with others like ourselves, who had a passion for robotics and used Lego to bring their ideas to life. We both got included in a group called MCP (Mindstorms Community Partner), which is a group of selected adult Mindstorms users that discuss the product and its future with developers at Lego. Through this program, we also got the chance to be supported by Lego on our projects, so if we had a good idea, we could ask Lego for the pieces we needed and they would then send us everything, if they found the idea interesting. We felt like Charlie at the chocolate factory, as we now had a chance to realize some of the projects that we had always wanted to do. We also got informed about Lego’s plans to launch the third generation, now known as the EV3. In the closed forum we got access to pictures and videos of early prototypes and we were discussing different aspects of the product during the development. This was very exciting time for me, it made me feel very special to be a part of a select few that knew about the project.
Traveling the World with Lego
In this period of my life, the Lego sponsorship took my friend and me around the world with other enthusiasts to showcase our creations and inspire others. Among our destinations were the World Robotic Olympiad in Abu Dhabi (2011), Kuala Lumpur (2012) and Jakarta (2013); and the yearly FIRST championships in St. Louis, Mo. At these events we would mostly bring some of our bigger creation like the Lego Mindstorms Blimps. Those are flying Lego models that use helium balloons as the main source of lift and have propellers that enable control of lift, propulsion, and steering.
My Lego Internship
When we were at the event in Abu Dhabi, Lego called us in for a meeting with all the Mindstorms enthusiasts that they had sponsored to go there, and announced that they were looking for 12 people that would become the Lego Mindstorms Expert Panel. This would be a group that worked closely with Lego on the development of Mindstorms EV3 product. I got included in this select group, and started collaborating with Lego on the future generation of Mindstorms. Through this close collaboration with Lego, I was also able to get a Lego internship.
I had my first day in at the Lego headquarters in Billund on the 11th of April 2012, where my task was to investigate how to integrate the new Mindstorms product with smartphones. I really can’t describe the feeling I had that day when I sat down at my own desk inside Lego headquarters, knowing that I was going to be a big part of the team that created a new version of the product that had helped me throughout my whole life up to this point. Even better, it turned out that my manager was one of the creators of the Lego set that kickstarted my interest in robots, the 8479 that I mentioned earlier. During my internship, I created a lot of different prototype apps, two of which are what came to be the official Lego Mindstorms Robot Commander app.
Designing the DINOR3X
Even though I was working full time at Lego during my internship, I was still a part of the expert panel of fans that also got different tasks. One of the big tasks that we were asked to work on was to create bonus models. This would be models created by fans but posted on the official Lego website and promoted by Lego as extra models that could be built with the new Mindstorms EV3 set. I had, as I bet most who have played with Lego, always dreamt of being a Lego designer, so being asked to do a model for Lego was like a dream come true. When I had to decide what the model should be, I was very determined to create a walking four-legged robot. And I even had a specific walking mechanism that I really wanted to implement using Lego: Theo Jansen’s “Strandbeest.” This mechanism has always fascinated me, as it has such a lifelike movement to it. The biggest challenge was to build this mechanism using the limited parts that came with the set, but after a lot of trial and error, I managed to make it work. With this mechanism I created the DINOR3X bonus model.
My internship eventually ended and I had to go back to the university for my final exams, but I got a part time job at Lego so that I could continue the work I had started there during my internship.
When I got my degree, I was hired as a full-time employee. My work in computer engineering on Lego Mindstorms involves working with our existing product, the Mindstorms EV3, but also peeking into the crystal ball, thinking about creating the toys and tools, that will inspire the innovators of tomorrow. Still very much feeling like a kid myself, I wish I could tell you more about that last bit, but as I said … I’d lose my job if I did that. And that is something I really don’t want to do! See, getting to play with Lego and robots at work feels pretty cool…